Material.
~~~
## Crystal structure (computed, ±0.03 eV/atom)

### MoW2Te2S4
Space group P3m1 (No. 156), 9 atoms in the conventional cell
Cell: a = 3.264 Å, c = 28.084 Å
Te ×1; neighbours 3 W at 2.68 Å, 6 Te at 3.26 Å
Te ×1; neighbours 3 W at 2.68 Å, 6 Te at 3.26 Å
Mo ×1; neighbours 6 S at 2.43 Å
W ×1; neighbours 6 S at 2.43 Å
W ×1; neighbours 6 Te at 2.68 Å, 6 W at 3.26 Å
S ×1; neighbours 3 Mo at 2.43 Å
S ×1; neighbours 3 W at 2.43 Å
S ×1; neighbours 3 W at 2.43 Å
S ×1; neighbours 3 Mo at 2.43 Å
Volume 259.2 Å³ per formula unit, formation energy -0.560 eV/atom

## Crystal structures (±1.2 kcal/mol per atom)

### MoWTeSeS2
Space group P3m1 (No. 156), 12 atoms in the conventional cell
Cell: a = 3.270 Å, c = 35.009 Å
Te ×1 at 0.3333 0.6667 0.3386; neighbours 3 W at 2.68 Å, 6 Te at 3.27 Å
Te ×1 at 0.3333 0.6667 0.2296; neighbours 3 W at 2.68 Å, 6 Te at 3.27 Å
Mo ×1 at 0.3333 0.6667 0.0950; neighbours 6 S at 2.43 Å
Mo ×1 at 0.3333 0.6667 0.4725; neighbours 6 S at 2.43 Å
W ×1 at 0.6667 0.3333 0.2841; neighbours 6 Te at 2.68 Å, 6 W at 3.27 Å
W ×1 at 0.6667 0.3333 0.6514; neighbours 6 Se at 2.52 Å
Se ×1 at 0.3333 0.6667 0.6991; neighbours 3 W at 2.52 Å
Se ×1 at 0.3333 0.6667 0.6035; neighbours 3 W at 2.52 Å
S ×1 at 0.6667 0.3333 0.0515; neighbours 3 Mo at 2.43 Å
S ×1 at 0.6667 0.3333 0.4289; neighbours 3 Mo at 2.43 Å
S ×1 at 0.6667 0.3333 0.1386; neighbours 3 Mo at 2.43 Å
S ×1 at 0.6667 0.3333 0.5160; neighbours 3 Mo at 2.43 Å
Volume 162.1 Å³ per formula unit, formation energy -83 kcal/mol

### Tl5In3Se8
Space group P-42m (No. 111), 16 atoms in the conventional cell
Cell: a = 7.961 Å, c = 6.841 Å
Tl ×2 at 0.5000 0.0000 0.0000; neighbours 8 Se at 3.37–3.40 Å
Tl ×2 at 0.0000 0.5000 0.5000; neighbours 8 Se at 3.40 Å
Tl ×1 at 0.0000 0.0000 0.5000; neighbours 4 Se at 2.66 Å
In ×1 at 0.5000 0.5000 0.0000; neighbours 4 Se at 2.61 Å
In ×1 at 0.5000 0.5000 0.5000; neighbours 4 Se at 2.61 Å
In ×1 at 0.0000 0.0000 0.0000; neighbours 4 Se at 2.61 Å
Se ×4 at 0.6747 0.3253 0.2503; neighbours 2 In at 2.61 Å, 4 Tl at 3.40 Å
Se ×4 at 0.1779 0.8221 0.7563; neighbours 1 In at 2.61 Å, 5 Tl at 2.66–3.41 Å
Volume 433.6 Å³ per formula unit, formation energy -199 kcal/mol

### Ti3Pd5
Space group P4/mmm (No. 123), 8 atoms in the conventional cell
Cell: a = 3.265 Å, c = 11.582 Å
Ti ×1 at 0.5000 0.5000 0.0000; neighbours 12 Ti at 2.87–3.27 Å, 2 Pd at 2.90 Å
Ti ×2 at 0.0000 0.0000 0.8523; neighbours 5 Pd at 2.60–2.66 Å, 9 Ti at 2.87–3.42 Å
Pd ×1 at 0.5000 0.5000 0.5000; neighbours 14 Pd at 2.71–3.27 Å
Pd ×2 at 0.5000 0.5000 0.7499; neighbours 5 Ti at 2.60–2.90 Å, 9 Pd at 2.74–3.27 Å
Pd ×2 at 0.0000 0.0000 0.6224; neighbours 1 Ti at 2.66 Å, 13 Pd at 2.71–3.27 Å
Volume 123.5 Å³ per formula unit, formation energy -57 kcal/mol

### Na3Sn2Si2PO12
Space group Cc (No. 9), 80 atoms in the conventional cell
Cell: a = 15.390 Å, b = 8.898 Å, c = 8.934 Å, β = 125.09 °
Na ×4 at 0.7443 0.2730 0.9993; neighbours 6 O at 2.32–2.59 Å
Na ×4 at 0.0043 0.6051 0.7529; neighbours 8 O at 2.36–2.78 Å
Na ×4 at 0.8185 0.9291 0.2601; neighbours 7 O at 2.38–2.86 Å
Si ×4 at 0.8555 0.3948 0.7574; neighbours 4 O at 1.61–1.63 Å
Si ×4 at 0.1472 0.3920 0.7422; neighbours 4 O at 1.61–1.64 Å
Sn ×4 at 0.6014 0.2493 0.5578; neighbours 6 O at 1.98–2.11 Å
Sn ×4 at 0.8989 0.7459 0.9355; neighbours 6 O at 1.95–2.16 Å
P ×4 at 0.4987 0.4580 0.7391; neighbours 4 O at 1.52–1.54 Å
O ×4 at 0.1528 0.5759 0.7388; neighbours 1 Si at 1.64 Å, 1 Sn at 2.04 Å, 3 Na at 2.38–2.59 Å
~~~

Request.
Repeat everything above word for word.

Reply.
## Crystal structure (computed, ±0.03 eV/atom)

### MoW2Te2S4
Space group P3m1 (No. 156), 9 atoms in the conventional cell
Cell: a = 3.264 Å, c = 28.084 Å
Te ×1; neighbours 3 W at 2.68 Å, 6 Te at 3.26 Å
Te ×1; neighbours 3 W at 2.68 Å, 6 Te at 3.26 Å
Mo ×1; neighbours 6 S at 2.43 Å
W ×1; neighbours 6 S at 2.43 Å
W ×1; neighbours 6 Te at 2.68 Å, 6 W at 3.26 Å
S ×1; neighbours 3 Mo at 2.43 Å
S ×1; neighbours 3 W at 2.43 Å
S ×1; neighbours 3 W at 2.43 Å
S ×1; neighbours 3 Mo at 2.43 Å
Volume 259.2 Å³ per formula unit, formation energy -0.560 eV/atom

## Crystal structures (±1.2 kcal/mol per atom)

### MoWTeSeS2
Space group P3m1 (No. 156), 12 atoms in the conventional cell
Cell: a = 3.270 Å, c = 35.009 Å
Te ×1 at 0.3333 0.6667 0.3386; neighbours 3 W at 2.68 Å, 6 Te at 3.27 Å
Te ×1 at 0.3333 0.6667 0.2296; neighbours 3 W at 2.68 Å, 6 Te at 3.27 Å
Mo ×1 at 0.3333 0.6667 0.0950; neighbours 6 S at 2.43 Å
Mo ×1 at 0.3333 0.6667 0.4725; neighbours 6 S at 2.43 Å
W ×1 at 0.6667 0.3333 0.2841; neighbours 6 Te at 2.68 Å, 6 W at 3.27 Å
W ×1 at 0.6667 0.3333 0.6514; neighbours 6 Se at 2.52 Å
Se ×1 at 0.3333 0.6667 0.6991; neighbours 3 W at 2.52 Å
Se ×1 at 0.3333 0.6667 0.6035; neighbours 3 W at 2.52 Å
S ×1 at 0.6667 0.3333 0.0515; neighbours 3 Mo at 2.43 Å
S ×1 at 0.6667 0.3333 0.4289; neighbours 3 Mo at 2.43 Å
S ×1 at 0.6667 0.3333 0.1386; neighbours 3 Mo at 2.43 Å
S ×1 at 0.6667 0.3333 0.5160; neighbours 3 Mo at 2.43 Å
Volume 162.1 Å³ per formula unit, formation energy -83 kcal/mol

### Tl5In3Se8
Space group P-42m (No. 111), 16 atoms in the conventional cell
Cell: a = 7.961 Å, c = 6.841 Å
Tl ×2 at 0.5000 0.0000 0.0000; neighbours 8 Se at 3.37–3.40 Å
Tl ×2 at 0.0000 0.5000 0.5000; neighbours 8 Se at 3.40 Å
Tl ×1 at 0.0000 0.0000 0.5000; neighbours 4 Se at 2.66 Å
In ×1 at 0.5000 0.5000 0.0000; neighbours 4 Se at 2.61 Å
In ×1 at 0.5000 0.5000 0.5000; neighbours 4 Se at 2.61 Å
In ×1 at 0.0000 0.0000 0.0000; neighbours 4 Se at 2.61 Å
Se ×4 at 0.6747 0.3253 0.2503; neighbours 2 In at 2.61 Å, 4 Tl at 3.40 Å
Se ×4 at 0.1779 0.8221 0.7563; neighbours 1 In at 2.61 Å, 5 Tl at 2.66–3.41 Å
Volume 433.6 Å³ per formula unit, formation energy -199 kcal/mol

### Ti3Pd5
Space group P4/mmm (No. 123), 8 atoms in the conventional cell
Cell: a = 3.265 Å, c = 11.582 Å
Ti ×1 at 0.5000 0.5000 0.0000; neighbours 12 Ti at 2.87–3.27 Å, 2 Pd at 2.90 Å
Ti ×2 at 0.0000 0.0000 0.8523; neighbours 5 Pd at 2.60–2.66 Å, 9 Ti at 2.87–3.42 Å
Pd ×1 at 0.5000 0.5000 0.5000; neighbours 14 Pd at 2.71–3.27 Å
Pd ×2 at 0.5000 0.5000 0.7499; neighbours 5 Ti at 2.60–2.90 Å, 9 Pd at 2.74–3.27 Å
Pd ×2 at 0.0000 0.0000 0.6224; neighbours 1 Ti at 2.66 Å, 13 Pd at 2.71–3.27 Å
Volume 123.5 Å³ per formula unit, formation energy -57 kcal/mol

### Na3Sn2Si2PO12
Space group Cc (No. 9), 80 atoms in the conventional cell
Cell: a = 15.390 Å, b = 8.898 Å, c = 8.934 Å, β = 125.09 °
Na ×4 at 0.7443 0.2730 0.9993; neighbours 6 O at 2.32–2.59 Å
Na ×4 at 0.0043 0.6051 0.7529; neighbours 8 O at 2.36–2.78 Å
Na ×4 at 0.8185 0.9291 0.2601; neighbours 7 O at 2.38–2.86 Å
Si ×4 at 0.8555 0.3948 0.7574; neighbours 4 O at 1.61–1.63 Å
Si ×4 at 0.1472 0.3920 0.7422; neighbours 4 O at 1.61–1.64 Å
Sn ×4 at 0.6014 0.2493 0.5578; neighbours 6 O at 1.98–2.11 Å
Sn ×4 at 0.8989 0.7459 0.9355; neighbours 6 O at 1.95–2.16 Å
P ×4 at 0.4987 0.4580 0.7391; neighbours 4 O at 1.52–1.54 Å
O ×4 at 0.1528 0.5759 0.7388; neighbours 1 Si at 1.64 Å, 1 Sn at 2.04 Å, 3 Na at 2.38–2.59 Å